[Task]
Write out the line further down that has "0.7509 0.6245".

[Data]
Crystal structures of TaNSe (calculated, ±1.9 kJ/mol)

a) P4/nmm, 41.0 Å³ per formula unit, relative energy 0.0 kJ/mol
   Ta: 4 N at 2.12 Å, 6 Se at 2.82–3.50 Å
   Se: 6 Ta at 2.82–3.50 Å
   N: 4 Ta at 2.12 Å
b) C2/m, 56.0 Å³ per formula unit, relative energy 41.5 kJ/mol
   Ta: 4 N at 1.96–2.22 Å, 2 Se at 2.57–2.83 Å
   Ta: 3 N at 2.03–2.16 Å, 2 Se at 2.49 Å, 1 Ta at 2.81 Å
   Se: 1 Se at 2.35 Å, 1 Ta at 2.57 Å
   Se: 3 Ta at 2.49–2.83 Å
   N: 3 Ta at 1.96–2.03 Å
   N: 4 Ta at 2.07–2.22 Å


Crystal structures of TaSe2 (±7 meV/atom)

1) P-1, 65.4 Å³ per formula unit, relative energy 15 meV/atom; a = 8.687 Å, b = 9.365 Å, c = 11.110 Å, α = 74.7 °, β = 77.3 °, γ = 87.6 °
   Ta: 6 Se at 2.46–2.74 Å
   Se: 3 Ta at 2.46–2.74 Å

2) P6_3mc, 64.7 Å³ per formula unit, relative energy 1 meV/atom; a = 3.431 Å, c = 25.380 Å
   Ta: 6 Se at 2.59 Å
   Se: 3 Ta at 2.59 Å

3) P6_3/mmc, 64.1 Å³ per formula unit, relative energy 9 meV/atom; a = 3.447 Å, c = 24.929 Å
   Ta: 6 Se at 2.58 Å
   Se: 3 Ta at 2.58 Å

4) P-6m2, 64.7 Å³ per formula unit, relative energy 1 meV/atom; a = 3.432 Å, c = 25.352 Å
   Ta: 6 Se at 2.59 Å
   Se: 3 Ta at 2.59 Å

5) R3m, 64.8 Å³ per formula unit, relative energy 3 meV/atom; a = 3.431 Å, c = 19.082 Å
   Ta: 6 Se at 2.59 Å
   Se: 3 Ta at 2.59 Å

6) P-1, 64.9 Å³ per formula unit, relative energy 27 meV/atom; a = 6.003 Å, b = 7.123 Å, c = 8.624 Å, α = 109.2 °, β = 110.0 °, γ = 90.4 °
   Ta: 6 Se at 2.51–2.69 Å
   Se: 3 Ta at 2.51–2.69 Å

7) P6_3/mmc, 64.5 Å³ per formula unit, relative energy 0 meV/atom; a = 3.431 Å, c = 12.653 Å
   Ta: 6 Se at 2.59 Å
   Se: 3 Ta at 2.59 Å

8) P-3m1, 64.3 Å³ per formula unit, relative energy 28 meV/atom; a = 3.465 Å, c = 6.187 Å
   Ta: 6 Se at 2.59 Å
   Se: 3 Ta at 2.59 Å


Relaxed crystal structures (±5 kJ/mol per atom)

Ta4SeS
Space group P4mm (No. 99), 6 atoms in the conventional cell
Cell: a = 3.332 Å, c = 9.449 Å
Ta ×1 at 0.0000 0.0000 0.2544; neighbours 4 Se at 2.65 Å, 4 Ta at 2.89 Å
Ta ×1 at 0.5000 0.5000 0.7336; neighbours 4 S at 2.53 Å, 1 Se at 3.31 Å
Ta ×1 at 0.0000 0.0000 0.9152; neighbours 1 S at 2.64 Å, 4 Ta at 2.81 Å
Ta ×1 at 0.5000 0.5000 0.0779; neighbours 8 Ta at 2.81–2.89 Å, 1 Se at 2.89 Å
Se ×1 at 0.5000 0.5000 0.3834; neighbours 6 Ta at 2.65–3.31 Å
S ×1 at 0.0000 0.0000 0.6355; neighbours 5 Ta at 2.53–2.64 Å
Volume 104.9 Å³ per formula unit, formation energy -365 kJ/mol

Zn2Sn3O8
Space group P6_3mc (No. 186), 26 atoms in the conventional cell
Cell: a = 6.213 Å, c = 9.277 Å
Zn ×2 at 0.3333 0.6667 0.5392; neighbours 6 O at 2.03–2.25 Å
Zn ×2 at 0.3333 0.6667 0.9066; neighbours 4 O at 2.00–2.05 Å
Sn ×6 at 0.8359 0.1641 0.7449; neighbours 6 O at 2.03–2.12 Å
O ×6 at 0.1656 0.3313 0.6392; neighbours 2 Sn at 2.03 Å, 1 Zn at 2.03 Å
O ×6 at 0.4834 0.9668 0.3697; neighbours 2 Zn at 2.00–2.25 Å, 2 Sn at 2.08 Å
O ×2 at 0.0000 0.0000 0.8589; neighbours 3 Sn at 2.06 Å
O ×2 at 0.6667 0.3333 0.6276; neighbours 1 Zn at 2.05 Å, 3 Sn at 2.12 Å
Volume 155.0 Å³ per formula unit, formation energy -2340 kJ/mol

Rb
Space group P-1 (No. 2), 8 atoms in the conventional cell
Cell: a = 8.583 Å, b = 9.897 Å, c = 9.898 Å, α = 60.25 °, β = 72.96 °, γ = 89.82 °
Rb ×2 at 0.7509 0.6245 0.7502; neighbours 12 Rb at 4.94–4.97 Å
Rb ×2 at 0.7486 0.6250 0.2505; neighbours 12 Rb at 4.93–4.97 Å
Rb ×2 at 0.7495 0.1239 0.2504; neighbours 12 Rb at 4.94–4.97 Å
Rb ×2 at 0.2493 0.8753 0.2494; neighbours 12 Rb at 4.94–4.97 Å
Volume 85.9 Å³ per formula unit, formation energy 0 kJ/mol

CaCuTiO4

[Answer]
Rb ×2 at 0.7509 0.6245 0.7502; neighbours 12 Rb at 4.94–4.97 Å